Saturday, May 30, 2009

Alcoholic drinks.................

There are 3 types of alcoholic drinks which are beer, wine and spirits (distilled beverage). All this alcoholic drinks contain ethanol, C2H5OH which is one type of alcohol.

Do you know how the brewers get the ethanol??The answer is ethanol can be obtained by using the yeast in fermentation and brewing of starches. Starches such as malted barley, rice and other cereal grains. And do you know what is the differences between the beer, wine and distilled beverage??I will write about the process of production of beer, wine and distilled beverage to show out the differences among them.

Production of Beer.


Milling is a process in which break the out layer of malt barley and break the malt starch also to let the enzyme to penetrate the starch more efficiently during the mashing process.

This is malted barley.

~~~
Ternary oxides from Ho2O3 and oxides of the alkali metals (computed, ±0.07 eV)

- Li: reaction Li2O + Ho2O3 -> 2 LiHoO2, energy per formula unit of product 0.00 eV
- Na: reaction Na2O + Ho2O3 -> 2 NaHoO2, energy per formula unit of product -0.55 eV
- K: reaction K2O + Ho2O3 -> 2 KHoO2, energy per formula unit of product -0.71 eV
- Rb: reaction Rb2O + Ho2O3 -> 2 RbHoO2, energy per formula unit of product -0.64 eV
- Cs: reaction Cs2O + Ho2O3 -> 2 CsHoO2, energy per formula unit of product -0.36 eV


Ternary bromides from InBr3 and bromides of the alkali metals (±7 kJ/mol)

| element | reaction | energy per formula unit of product (kJ/mol) |
| --- | --- | --- |
| Li | 3 LiBr + InBr3 = Li3InBr6 | 5 |
| Rb | 3 RbBr + InBr3 = Rb3InBr6 | 39 |
| Cs | 3 CsBr + InBr3 = Cs3InBr6 | 16 |


# Bond lengths by coordination number (computed, machine-learned potential)

| bond | neighbours | average length, median (Å) | average length, middle 80% (Å) | crystals | example |
| --- | --- | --- | --- | --- | --- |
| Gd(III)–Se | 6 | 2.88 | 2.87–2.90 | 10 | LiGdSe2 |
| Gd(III)–Se | 8 | 3.02 | 2.99–3.04 | 5 | MgGd2Se4 |

---

- Gd(III)–O: neighbours 4, average length, median 2.17 Å, average length, middle 80% 2.16–2.22 Å, crystals 5, example Na5GdO4
- Gd(III)–O: neighbours 6, average length, median 2.31 Å, average length, middle 80% 2.29–2.35 Å, crystals 36, example KGdO2
- Gd(III)–O: neighbours 7, average length, median 2.39 Å, average length, middle 80% 2.35–2.44 Å, crystals 14, example CaGd4O7
- Gd(III)–O: neighbours 8, average length, median 2.40 Å, average length, middle 80% 2.38–2.43 Å, crystals 21, example Gd2Zr2O7
- Gd(III)–O: neighbours 9, average length, median 2.48 Å, average length, middle 80% 2.43–2.55 Å, crystals 4, example K3Gd5P6O24

---

H–S: neighbours 1; average length, median 1.34 Å; average length, middle 80% 1.34–1.35 Å; crystals 58; example CH3NS2Sb.

---

bond: P–F, P–F
neighbours: 3, 6
average length, median (Å): 1.59, 1.61
average length, middle 80% (Å): 1.57–1.74, 1.60–1.62
crystals: 4, 30
example: Li3PF6, TlPF6
~~~

This is a milling machine.


Mashing is the process which mix the malted barley from milling with hot water to form a mash. During this, malt starch + malt enzyme -----> simple sugars

The mash temperature normally lies between 62oC to 65oC . This is the optimum temperature for amylase to breakdown the starch molecules into fermentable sugars such as glucose, maltose and maltotriose. This sugar then dissolve in the liquor surrounding the mash to form a sugary solution called wort. Then the wort will run off from the mash tun into work kettles.

iii)Wort boiling

This is a wort kettle.

Superheated water is pumped in the wort kettles. This water is kept at a high pressure so can be heated to a temperature of 135oC. There are 3 reasons why should boil it vigorously. First, this can sterilise the wort completely to breakdown the enzymes. Secondly, boil it vigorous is important in the isomerism of alpha acid into isohumulones which impart bitterness to the beer. This is why the beer taste bitter. Hops have many functions such as balance the sweetness of the malt with bitterness, contributing a variety of desirable flavors and aromas and having an antibiotic effect to less desirable microorganisms in the activity of brewer's yeast. Degree of bitterness is depended on the degree of insoluble alpha acids are isomerized. Third, the proteins and tannins from the malt and hops are dissolved so that these components will not combine to form a complex which will cause a haze in cask, keg or bottle.
This is hops.

iv) Separation

Whirlpool separator is an upright cylindrical vessel with a dished base. In the whirlpool separator create a vortex in the liquid. During this separation, precipitated protein and tannin and hops are separated out from the wort.

v)Wort cooling
The temperature of the hot bitter wort is 90oC, it passed through a paraflow or heat exchanger to make the temperature decrease and become 16oC - 20oC. Cold water is pumped in the opposite direction to the hot bitter wort and a thin sheet of stainless steel is separated both of the liquid and the heat exchange between the two liquids. The wort is cooled because 16oC - 20oC is the optimum temperature for yeast.


The cooled wort is then flow into the fermenting vessel. This is where the yeast is added.
C6H12O6 , Glucose + Yeast -----> 2C2H5OH , ethanol + 2CO2 + energy

During fermentation, a thick head is formed on the surface of the fermenting beer. When fermentation is completed, the yeast is skimmed off and collected in a large trough. The fermented beer is remained in the fermenting vessel to allow a certain amount of maturation and settling of yeast left in suspension after skimming.

This is a yeast.

vii)Cask racking

The beer is filled into a cask then the casks are sealed with a plastic shive in the bung hole and stored in a cellar. Secondary fermentation is occurred in the cask to build up a pressure of CO2 which this gas will dissolve into the beer and produce natural sparkle. The secondary fermentation is important because the excess CO2 which produced from secondary fermentation has a cleansing effect on the beer by removing certain volatile flavours and aromas associated with freshly racked beer.

Production of Wine.

i) Harvest

During picking grapes to use in wine making process, harvest time is important. Grapes are havested either by hand or mechanically. Grapes that havested by hand can ensure that only the best grapes are havested and produced a good quality of wine.

ii) Crushing and de-stemming
Crushing is the process which squeezing the berries and breaking the skins of the grapes to start to liberate the content of the berries. White wine and red wine have differenced in destemming. When making white wine, the stem are placed in the press with the berries.The presence of stems allow juice to flow past flattened skins. When making red wines, stems of the grapes are removed because the stems contain a high tannin content which give the wine a vegetal aroma due to present of 2-methoxy 3-isopropylprazine. Tannin caused a dry and puckery feeling in the mouth after consume of red wine. Most red wine get the colour from the grape skins. Therefore, the grape skin is left to in contact with the grape juice. When crushing for white wine, it just need the grape juice and avoid to extract skins or grapeseeds.

iii) Fermentation

The grape juices are then put into the fermentation vats where alcoholic fermentation takes place. Yeast is then added to the fermentation vats.
sugar from grape juice + yeast-------> ethanol (l) + CO2 (g)

The phosphates from ATP are attached to the sugar and the six-carbon sugar molecules begin to split into three-carbon pieces and go through a rearrangemnt reaction (isomerism). During isomerism, the carboxylic carbon atom is released as carbon dioxide and the rest of the components become acetaldehyde. The absence of oxygen convert the acetaldehyde to ethanol. Some of the acetaldehyde will convert to acetic acid by oxidation. Carbon dioxide is visible in the bubbles form.
For red wines, the temperature during fermentation is 22oC to 25oC and for white wines, is in between 15oC to 18 oC. When sugar content is too low for fermentation, sugar can be added by chaptalization. This fermentation turn grape juice into an alcoholic beverage.

Carbonic maceration is another type of fermentation which add yeast into the grape and fermentation takes place inside the individual grape berries.

iv) Ageing
The wine are then filled into stainless steel fermentation vessel or oak barrels kept under airlock to avoid wine from oxidation. ln the room that keep the stainless stell fermentation vessel must have a specific humidity, heat and light. If not, it will make the wine change its character.

Sparkling wine such as Champagne is a wine that have more carbon dioxide to make it fizzy and sugar added after the second fermentation to make it become sweeter.

Production of distilled beverage.

What follows is a table of results that someone left in the piece.
Relaxed crystal structures (computed, from a machine-learned potential, ±0.03 eV per atom)

### Mg6MnSiO8
Space group Cm (No. 8), 32 atoms in the conventional cell
Cell: a = 5.979 Å, b = 6.200 Å, c = 8.480 Å, β = 90.03 °
Mg ×2 at 0.0067 0.0000 0.4996; neighbours 6 O at 2.07–2.15 Å
Mg ×2 at 0.5060 0.0000 0.4991; neighbours 6 O at 1.99–2.16 Å
Mg ×4 at 0.2550 0.7485 0.2539; neighbours 6 O at 2.05–2.17 Å
Mg ×4 at 0.2557 0.7482 0.7460; neighbours 6 O at 2.12–2.25 Å
Mn ×2 at 0.0349 0.0000 0.9991; neighbours 6 O at 2.10–2.38 Å
Si ×2 at 0.5036 0.0000 0.0156; neighbours 3 O at 1.67–2.01 Å
O ×2 at 0.0058 0.0000 0.2552; neighbours 5 Mg at 2.07–2.16 Å, 1 Mn at 2.18 Å
O ×2 at 0.0062 0.0000 0.7445; neighbours 5 Mg at 2.08–2.16 Å, 1 Mn at 2.17 Å
O ×2 at 0.5081 0.0000 0.2526; neighbours 1 Si at 2.01 Å, 5 Mg at 2.09–2.17 Å
O ×2 at 0.5087 0.0000 0.7332; neighbours 5 Mg at 1.99–2.18 Å
O ×4 at 0.6926 0.1970 0.0046; neighbours 1 Si at 1.67 Å, 2 Mn at 2.10–2.38 Å, 2 Mg at 2.17–2.25 Å
O ×4 at 0.2568 0.7504 0.4961; neighbours 6 Mg at 2.05–2.16 Å
Volume 157.2 Å³ per formula unit, formation energy -43.27 eV per formula unit

### MgMnSiO5
Space group P-1 (No. 2), 16 atoms in the conventional cell
Cell: a = 5.029 Å, b = 5.294 Å, c = 6.729 Å, α = 105.55 °, β = 101.07 °, γ = 108.53 °
Mg ×2 at 0.8528 0.2108 0.7693; neighbours 5 O at 1.98–2.24 Å
Mn ×1 at 0.5000 0.5000 0.5000; neighbours 6 O at 1.82–1.93 Å
Mn ×1 at 0.5000 0.5000 0.0000; neighbours 6 O at 1.83–1.94 Å
Si ×2 at 0.1918 0.8208 0.7428; neighbours 4 O at 1.63–1.65 Å
O ×2 at 0.3947 0.5646 0.2492; neighbours 2 Mn at 1.82 Å, 1 Mg at 1.98 Å
O ×2 at 0.1978 0.6312 0.9016; neighbours 1 Si at 1.65 Å, 1 Mn at 1.94 Å, 2 Mg at 2.16–2.24 Å
O ×2 at 0.4766 0.8514 0.6552; neighbours 1 Si at 1.63 Å, 1 Mn at 1.93 Å, 1 Mg at 2.04 Å
O ×2 at 0.0985 0.2920 0.4645; neighbours 1 Si at 1.63 Å, 1 Mn at 1.90 Å
O ×2 at 0.7976 0.8722 0.1147; neighbours 1 Si at 1.63 Å, 1 Mn at 1.89 Å, 1 Mg at 2.01 Å
Volume 78.0 Å³ per formula unit, formation energy -21.05 eV per formula unit

### Mg3Mn2Si3O12
Space group C2/c (No. 15), 160 atoms in the conventional cell
Cell: a = 11.688 Å, b = 16.296 Å, c = 10.072 Å, β = 125.36 °
Mg ×8 at 0.4364 0.8095 0.8729; neighbours 8 O at 2.16–2.50 Å
Mg ×8 at 0.8057 0.9403 0.6336; neighbours 8 O at 2.18–2.57 Å
Mg ×4 at 0.5000 0.8724 0.2500; neighbours 8 O at 2.22–2.39 Å
Mg ×4 at 0.5000 0.6225 0.7500; neighbours 8 O at 2.21–2.37 Å
Mn ×4 at 0.7500 0.7500 0.5000; neighbours 6 O at 1.90–2.10 Å
Mn ×4 at 0.7500 0.7500 0.0000; neighbours 6 O at 1.89–2.12 Å
Mn ×4 at 0.0000 0.0000 0.5000; neighbours 6 O at 1.87–2.13 Å
Mn ×4 at 0.0000 0.5000 0.0000; neighbours 6 O at 1.92–2.12 Å
Si ×8 at 0.4308 0.6889 0.3709; neighbours 4 O at 1.62–1.64 Å
Si ×8 at 0.6886 0.0659 0.3852; neighbours 4 O at 1.63–1.65 Å
Si ×8 at 0.7462 0.3763 0.2392; neighbours 4 O at 1.62 Å
O ×8 at 0.6563 0.9306 0.7048; neighbours 1 Si at 1.63 Å, 1 Mn at 2.12 Å, 2 Mg at 2.17–2.24 Å
O ×8 at 0.6680 0.6959 0.7694; neighbours 1 Si at 1.62 Å, 1 Mn at 2.12 Å, 2 Mg at 2.21 Å
O ×8 at 0.5965 0.7029 0.9889; neighbours 1 Si at 1.63 Å, 1 Mn at 1.89 Å, 2 Mg at 2.31–2.37 Å
O ×8 at 0.6295 0.8424 0.8867; neighbours 1 Si at 1.65 Å, 1 Mn at 1.92 Å, 2 Mg at 2.24–2.32 Å
O ×8 at 0.5376 0.7633 0.4100; neighbours 1 Si at 1.62 Å, 1 Mn at 2.10 Å, 2 Mg at 2.16–2.26 Å
O ×8 at 0.7686 0.3558 0.0966; neighbours 1 Si at 1.64 Å, 1 Mn at 1.93 Å, 2 Mg at 2.22–2.39 Å
O ×8 at 0.8905 0.4914 0.0855; neighbours 1 Si at 1.65 Å, 1 Mn at 1.92 Å, 2 Mg at 2.23–2.39 Å

Distilled beverages contain higher concentration of alcohol which higher than 15%. Distilled beverages include brandy, vodka, whisky, gin, rum, tequila... Distilled beverages are produced by the same process as wine but then they need one more process which is distillation.


Brandy is produced by distilling white wine. The white wine is distilled in a distilling vessel. The wine is heated then all alcohol evaporates while the percentage of water no change. The liquid that is obtained at the end of the distillation is a very pure, colourless, odourless and tasteless distilled liquid with an alcohol percentage of 96.5%. This distilled liquid is then mixed with the heated non-alcoholic wine until the percentage of alcohol around 40%.

ii) Vodka

Vodka contain a very high alcohol percentage which up to 40%-50%. Vodka is produced from grains instead of malted barley or grapes. The process of production by using grain is the same as the production of wine. The alcohol vapors are collected after distillation and it is dilluted with water until percentage of alcohol become 40%.

iii) Whiskey

Whiskey is smilar to vodka but then whiskey has one more process which vodka doesnt need. It is maturation. Whiskey can be continued from the vodka which mean vodka can be used to produced whiskey. The vodka is poured into wooden barrels for maturation so that more aromas are given to the whiskey. Whiskey has a lower percentage of alcohol than vodka.

RTmS3, R = La, Ce, Pr and Nd, space group P2_1/m (No. 11) (calculated, ±0.7 kcal/mol per atom)

- LaTmS3: a 10.972 Å, b 3.986 Å, c 21.466 Å, β 101.4 °, volume per formula unit 115.0 Å³, formation energy -283 kcal/mol
- CeTmS3: a 10.917 Å, b 3.947 Å, c 21.364 Å, β 101.4 °, volume per formula unit 112.8 Å³, formation energy -281 kcal/mol
- PrTmS3: a 10.881 Å, b 3.929 Å, c 21.305 Å, β 101.4 °, volume per formula unit 111.6 Å³, formation energy -278 kcal/mol
- NdTmS3: a 10.861 Å, b 3.911 Å, c 21.259 Å, β 101.4 °, volume per formula unit 110.7 Å³, formation energy -278 kcal/mol

-----

Polymorphs of MgTb2Nb2O8 (computed, from a machine-learned potential, ±7 meV/atom)

1) P1, 157.9 Å³ per formula unit, relative energy 176 meV/atom
   Tb: 8 O at 2.31–2.63 Å
   Mg: 4 O at 1.90–1.99 Å
   Nb: 6 O at 1.87–2.38 Å
   O: 0 to 1 Mg at 1.90–1.99 Å, 1 to 2 Nb at 1.87–2.38 Å, 2 Tb at 2.31–2.63 Å
2) C2/m, 167.6 Å³ per formula unit, relative energy 0 meV/atom
   Tb: 6 O at 2.21–2.37 Å
   Mg: 6 O at 2.04–2.15 Å
   Nb: 6 O at 1.98–2.18 Å, 1 Nb at 2.66 Å
   O: 1 to 2 Nb at 1.98–2.18 Å, 1 to 2 Tb at 2.21–2.37 Å, 0 to 1 Mg at 2.04–2.15 Å
3) P1, 176.0 Å³ per formula unit, relative energy 178 meV/atom
   Tb: 7 O at 2.22–2.56 Å
   Mg: 5 O at 1.96–2.05 Å
   Nb: 5 O at 1.83–2.30 Å, 1 Nb at 2.70 Å
   O: 1 to 2 Nb at 1.83–2.30 Å, 0 to 1 Mg at 1.96–2.05 Å, 1 to 2 Tb at 2.22–2.56 Å

-----

# Average voltages against Li, lowest structures at 0 K (calculated, machine-learned potential, ±0.13 V)

composition without Li  step                   Li per unit of it  voltage against Li metal (V)
Mn2O5                   Li7Mn8O20 to Li3Mn2O5  1.75 to 3          3.38


# Crystal structure (±0.7 kcal/mol per atom)

### Li4Mn3O7
Space group P-1 (No. 2), 28 atoms in the conventional cell
Cell: a = 5.217 Å, b = 6.374 Å, c = 7.631 Å, α = 87.41 °, β = 74.25 °, γ = 85.14 °
Li ×1 at 0.5000 0.0000 0.5000; neighbours 6 O at 2.02–2.14 Å
Li ×2 at 0.2289 0.5669 0.0768; neighbours 5 O at 2.02–2.09 Å
Li ×2 at 0.0877 0.8521 0.3556; neighbours 5 O at 2.06–2.13 Å
Li ×2 at 0.6555 0.7281 0.2056; neighbours 6 O at 2.02–2.20 Å
Li ×1 at 0.0000 0.0000 0.0000; neighbours 6 O at 2.01–2.23 Å
Mn ×2 at 0.5703 0.8585 0.8580; neighbours 6 O at 1.89–1.94 Å, 2 Mn at 2.78–2.82 Å
Mn ×2 at 0.2864 0.4261 0.4306; neighbours 6 O at 1.91–2.24 Å, 1 Mn at 2.82 Å
Mn ×2 at 0.1404 0.7155 0.7195; neighbours 6 O at 1.90–2.22 Å
O ×2 at 0.8032 0.8507 0.6147; neighbours 3 Mn at 1.92–2.22 Å, 3 Li at 2.06–2.14 Å
O ×2 at 0.5174 0.4164 0.1844; neighbours 3 Mn at 1.91–2.20 Å, 3 Li at 2.05–2.20 Å
O ×2 at 0.3714 0.7016 0.4722; neighbours 3 Mn at 1.91–2.19 Å, 3 Li at 2.07–2.18 Å
O ×2 at 0.1326 0.2707 0.0582; neighbours 2 Mn at 1.90–1.94 Å, 3 Li at 2.02 Å
O ×2 at 0.9455 0.5664 0.3267; neighbours 3 Mn at 1.92–2.24 Å, 3 Li at 2.07–2.15 Å
O ×2 at 0.6530 0.1324 0.9008; neighbours 2 Mn at 1.89 Å, 4 Li at 2.06–2.23 Å
O ×2 at 0.2798 0.9702 0.7610; neighbours 2 Mn at 1.91–1.93 Å, 3 Li at 2.01 Å
Volume 121.6 Å³ per formula unit, formation energy -706 kcal/mol


The production of rum is similar to the production process of brandy but then only the material that used is not the same. Rum use juice of a sugar cane or molasses. It undergoes a maturation and store from a year to several years.


The production of gin can be continued from the production process of vodka. Gin is added juniper berries and other herbs to the vodka. Gin need not maturation and after the production of gin, it is filled in bottles.

Effect of alcoholic beverages.

So next time must think before u drink. Dont consume it tooooooooooo much and dont think that they are "herbal tea".... And try to consume it only once in a while.